# Given
=====
Computed conformers (isolated molecules, atoms numbered as in the SMILES, hydrogens last, ±0.4 kJ/mol)

**C=C[C@@H](C)C[C@@H](C=C)c1ccc(OC)cc1**

conformer,shape,energy above the lowest (kJ/mol)
1,C1-C2-C3-C4 118°; C2-C3-C5-C6 64°; C3-C5-C6-C7 66°; C5-C6-C7-C8 -117°; C5-C6-C9-C10 130°,0.00
2,C1-C2-C3-C4 119°; C2-C3-C5-C6 174°; C3-C5-C6-C7 178°; C5-C6-C7-C8 3°; C5-C6-C9-C10 -67°,0.71
3,C1-C2-C3-C4 120°; C2-C3-C5-C6 178°; C3-C5-C6-C7 -178°; C5-C6-C7-C8 -114°; C5-C6-C9-C10 127°,0.87
4,C1-C2-C3-C4 120°; C2-C3-C5-C6 178°; C3-C5-C6-C7 178°; C5-C6-C7-C8 127°; C5-C6-C9-C10 -49°,0.97
5,C1-C2-C3-C4 -5°; C2-C3-C5-C6 172°; C3-C5-C6-C7 -180°; C5-C6-C7-C8 -114°; C5-C6-C9-C10 -57°,1.68

**C=C[C@@H](C)C[C@@H](Cl)C=C**

conformer,shape,energy above the lowest (kJ/mol)
1,C1-C2-C3-C4 123°; C2-C3-C5-C6 61°; C3-C5-C6-Cl7 63°; C5-C6-C8-C9 120°,0.00
2,C1-C2-C3-C4 123°; C2-C3-C5-C6 60°; C3-C5-C6-Cl7 63°; C5-C6-C8-C9 0°,3.15
3,C1-C2-C3-C4 119°; C2-C3-C5-C6 177°; C3-C5-C6-Cl7 178°; C5-C6-C8-C9 123°,5.07
4,C1-C2-C3-C4 -9°; C2-C3-C5-C6 53°; C3-C5-C6-Cl7 57°; C5-C6-C8-C9 120°,5.09
5,C1-C2-C3-C4 -11°; C2-C3-C5-C6 53°; C3-C5-C6-Cl7 57°; C5-C6-C8-C9 4°,8.60
=====

# Exercise
How many lines before this contain "above"?

# Solution
2

It is getting old, these Trump boasts that if he does not get elected there will be World War Three; the same with Russian threats of using tactical nukes in the Russo-Ukraine War or their constant warnings about World War Three if the U.S. or NATO does or does not do this or that. So, the face of the Russian diplomacy (or lack thereof) Sergei Lavrov was at it again today. Let’s be clear, the unsaid part of all this saber-rattling and talk of World War Three, while it can be fought with conventional weapons, is meant to raise the specter of a nuclear war. This time, the Russian sensibilities have been offended at the recent Ukrainian pricking of mother Russia in the Kursk region. Rou ke nyst sang-e pay-e ghazin-e! English translation: “cheek; temerity; audacity” Hebrew/English “chutzpah!”

News flash for Sergei! We are already in World War Three. Russia started it in 2014 by invading Ukrainian territories. Just like the insipid Americans and Europeans who did nothing to confront Hitler when he tore up the Treaty of Versailles, remilitarized Germany, banded with Austria and ate up Sudetenland, the West sat by idly, limiting its response to Putin’s War with inconsequential and meaningless diplomatic and economic measures. Not all wars begin in one massive conflagration; “low-level” conflicts eventually build up and as more countries get drawn-in the theater expands, fighting intensifies and the conflict becomes a full-fledged global ordeal. The 2022 Russian “invasion” of Ukraine was just a continuation of the earlier project, another step in the direction of obliterating the Ukrainian sovereign identity.

The question is: At what point will the Russo-Ukraine War become a nuclear conflict? Maybe the time has come to call Russia’s bluff and see if they really want to be start something nuclear and in return be destroyed utterly from coast to coast. The argument that Russia is vast and its population centers are sparse and far-in-between so it can survive a retaliatory strike is of no comfort to anyone who will be condemned to endure the after-effects of the nuclear holocaust. In the same vein, do you ever wonder if Israel would use nuclear weapons to wipe out Iran or the Hezbollah? Or that either of these two considers that possibility when they “calibrate” their actions against Israel?

Destroying the enemy at the cost of self-annihilation is contrary to every human’s instinct of self-preservation, but then there are those who rather commit suicide in the process as along as the other side does not survive. The irony in the case of nuclear martyrdom is that no one would be left behind to appreciate the memory of the douche-bag who destroyed humanity or to celebrate the triumph of the cause that brought it about!

There is this rear-view mirror syndrome, by which recollection of past events tends to fade as past catastrophic events become more and more distant in memory, to the point that they lose their relevance. Has the Jewish Holocaust receded so much into the historical past that denying it has become less difficult, or that the new generation of Israelis cannot empathize with the displacement, persecution, murder, and otherwise savage treatment of Palestinians or with their aspiration of having a homeland of their own? Has the atrocity committed against the people Hiroshima and Nagasaki receded so much in memory that one can dare to speak nonchalantly of the use of nuclear weapons, tactical or otherwise?  One would hope that neither Russia nor the West is so irrational that either would use nuclear weapons in the Russo-Ukraine War, or any war for that matter.